Come check out these fantastic pieces and so, so much more as we celebrate our wonderful LPS artists with an Art Show at the Main Gym on Wednesday, May 15th from 9-3.
10 months ago, Kortney Groettum Vesel
chia pet
chia pet
chia pet
chia pet
chia pet
It's always a great day to be a Bronco but today was even better as the Anatomy students got to unbox the CPR and first aid equipment purchased with grant money from the Lisbon Community Endowment Fund. This equipment will be used to certify our future graduating seniors in both CPR and first aid.
10 months ago, Kerri Zahrbock
Unboxing supplies
Anatomy students
The Missoula Children's Theatre is back and looking for students (k-12) to participate in the play, "King Arthur's Quest". Students interested are asked to return the registration form signed by a guardian by Friday, May 10th. More information will follow.
10 months ago, Benjamin Zahrbock
Missoula Theatre
Please be advised the varsity track meet today has been cancelled in Oakes. Also, Saturday’s JH track meet starts at 10:00 am instead of 11:00 am as we originally had listed on our schedule.
[numbers from a calculation, not part of this text]
'''
# Relaxed crystal structures (calculated, ±0.03 eV per atom)

Na5Mn4Si6O18
Space group Pmn2_1 (No. 31), 66 atoms in the conventional cell
Cell: a = 10.282 Å, b = 7.378 Å, c = 10.222 Å
Na ×2 at 0.0000 0.7573 0.2940; neighbours 8 O at 2.48–2.70 Å
Na ×4 at 0.2657 0.7723 0.5364; neighbours 8 O at 2.28–2.85 Å
Na ×4 at 0.2643 0.7311 0.0597; neighbours 8 O at 2.27–2.84 Å
Mn ×2 at 0.0000 0.9852 0.0308; neighbours 6 O at 2.19–2.35 Å
Mn ×2 at 0.0000 0.2463 0.7978; neighbours 6 O at 2.15–2.22 Å
Mn ×2 at 0.0000 0.7126 0.7917; neighbours 4 O at 2.02–2.30 Å
Mn ×2 at 0.0000 0.5056 0.5506; neighbours 6 O at 2.12–2.44 Å
Si ×2 at 0.0000 0.4990 0.0765; neighbours 4 O at 1.60–1.64 Å
Si ×4 at 0.2765 0.5315 0.7932; neighbours 4 O at 1.60–1.64 Å
Si ×4 at 0.2235 0.0282 0.3039; neighbours 4 O at 1.60–1.64 Å
Si ×2 at 0.0000 0.0002 0.5222; neighbours 4 O at 1.61–1.64 Å
O ×4 at 0.1616 0.9564 0.1695; neighbours 1 Si at 1.60 Å, 1 Mn at 2.19 Å, 3 Na at 2.27–2.56 Å
O ×2 at 0.0000 0.8171 0.6091; neighbours 1 Si at 1.62 Å, 2 Mn at 2.02–2.38 Å, 2 Na at 2.85 Å
O ×2 at 0.0000 0.3022 0.0114; neighbours 1 Si at 1.60 Å, 2 Mn at 2.22–2.35 Å, 2 Na at 2.48 Å
O ×4 at 0.2310 0.2486 0.2977; neighbours 2 Si at 1.62 Å, 2 Na at 2.68 Å
O ×4 at 0.1642 0.5413 0.4281; neighbours 1 Si at 1.60 Å, 1 Mn at 2.12 Å, 3 Na at 2.28–2.70 Å
O ×2 at 0.0000 0.6825 0.9890; neighbours 1 Si at 1.62 Å, 2 Mn at 2.03–2.27 Å, 2 Na at 2.84 Å
O ×4 at 0.3671 0.5302 0.2461; neighbours 1 Si at 1.62 Å, 3 Mn at 2.21–2.44 Å, 1 Na at 2.63 Å
O ×4 at 0.3634 0.9603 0.3548; neighbours 1 Si at 1.61 Å, 2 Mn at 2.15–2.32 Å, 1 Na at 2.53 Å
O ×2 at 0.0000 0.1993 0.5861; neighbours 1 Si at 1.61 Å, 2 Mn at 2.19–2.29 Å, 2 Na at 2.49 Å
O ×4 at 0.1268 0.5248 0.1722; neighbours 2 Si at 1.64 Å, 3 Na at 2.37–2.82 Å
O ×4 at 0.1259 0.9773 0.4258; neighbours 2 Si at 1.64 Å, 3 Na at 2.37–2.79 Å
Volume 387.7 Å³ per formula unit, formation energy -86.90 eV per formula unit

Na2Mn2Si2O7
Space group P2_1/c (No. 14), 52 atoms in the conventional cell
Cell: a = 5.728 Å, b = 13.212 Å, c = 10.346 Å, β = 122.83 °
Na ×4 at 0.0166 0.2471 0.8050; neighbours 5 O at 2.28–2.76 Å
Na ×4 at 0.2927 0.1669 0.1240; neighbours 6 O at 2.28–3.02 Å
Mn ×4 at 0.8429 0.0075 0.2055; neighbours 4 O at 2.02–2.09 Å
Mn ×4 at 0.4496 0.0834 0.6126; neighbours 6 O at 2.02–2.58 Å
Si ×4 at 0.2119 0.8835 0.5276; neighbours 4 O at 1.60–1.66 Å
Si ×4 at 0.6271 0.1704 0.9495; neighbours 4 O at 1.60–1.69 Å
O ×4 at 0.5759 0.2055 0.4649; neighbours 2 Si at 1.66–1.69 Å, 1 Mn at 2.58 Å, 2 Na at 2.76–3.02 Å
O ×4 at 0.7912 0.0354 0.5933; neighbours 1 Si at 1.64 Å, 3 Mn at 2.08–2.39 Å
O ×4 at 0.8927 0.1344 0.1141; neighbours 1 Si at 1.62 Å, 1 Mn at 2.02 Å, 2 Na at 2.28–2.31 Å
O ×4 at 0.0819 0.1647 0.5226; neighbours 1 Si at 1.60 Å, 1 Mn at 2.08 Å, 2 Na at 2.38–2.48 Å
O ×4 at 0.6749 0.1627 0.8108; neighbours 1 Si at 1.60 Å, 1 Mn at 2.02 Å, 2 Na at 2.28–3.00 Å
O ×4 at 0.6336 0.0578 0.3079; neighbours 1 Si at 1.63 Å, 2 Mn at 2.09–2.19 Å, 1 Na at 2.34 Å
O ×4 at 0.3460 0.1182 0.9196; neighbours 1 Si at 1.62 Å, 1 Mn at 2.02 Å, 2 Na at 2.33–2.38 Å
Volume 164.5 Å³ per formula unit, formation energy -34.30 eV per formula unit

Na2MnTi3Si4O22
Space group P1 (No. 1), 32 atoms in the conventional cell
Cell: a = 5.600 Å, b = 7.235 Å, c = 11.678 Å, α = 95.44 °, β = 97.07 °, γ = 103.49 °
Na ×1 at 0.3865 0.6907 0.7425; neighbours 7 O at 2.31–2.97 Å
Na ×1 at 0.9780 0.4379 0.6086; neighbours 5 O at 2.29–2.72 Å
Ti ×1 at 0.2342 0.8990 0.0708; neighbours 5 O at 1.79–2.03 Å
'''
The text goes on here.
10 months ago, Kortney Groettum Vesel
More congratulations are in order for Mrs. Ashley Nudell as the North Dakota Department of Public Instruction has selected her the 2024 Ransom County Teacher of the Year! Lisbon High School is lucky to have such an admirable teacher leader in our district!
10 months ago, Kortney Groettum Vesel
Pasted in at this point: a table of results
/*
# CeNi2Cu2Al polymorphs (computed, ±4 kJ/mol)

1) Amm2, 91.5 Å³ per formula unit, energy above the lowest 37.9 kJ/mol
   Ce: 7 Cu at 2.96–3.25 Å, 3 Al at 2.97–3.01 Å, 8 Ni at 3.21–3.29 Å, 2 Ce at 3.91 Å
   Al: 4 Ni at 2.45 Å, 5 Cu at 2.51–3.07 Å, 3 Ce at 2.97–3.01 Å
   Cu: 2 Cu at 2.46 Å, 4 Ni at 2.46 Å, 3 Ce at 2.96–3.02 Å, 3 Al at 2.97–3.07 Å
   Cu: 2 Cu at 2.46 Å, 2 Al at 2.51 Å, 4 Ni at 2.60 Å, 4 Ce at 3.25 Å
   Ni: 2 Al at 2.45 Å, 4 Cu at 2.46–2.60 Å, 2 Ni at 2.58–2.62 Å, 4 Ce at 3.21–3.29 Å

2) Cmmm, 91.1 Å³ per formula unit, energy above the lowest 0.0 kJ/mol
   Ce: 6 Ni at 2.92 Å, 8 Cu at 3.24 Å, 4 Al at 3.29 Å, 6 Ce at 4.09–5.03 Å
   Al: 4 Ni at 2.48 Å, 4 Cu at 2.52 Å, 4 Ce at 3.29 Å
   Cu: 2 Al at 2.52 Å, 4 Ni at 2.53 Å, 2 Cu at 2.58 Å, 4 Ce at 3.24 Å
   Ni: 2 Al at 2.48 Å, 4 Cu at 2.53 Å, 3 Ni at 2.80–2.99 Å, 3 Ce at 2.92 Å


# CeNi2Sn2 polymorphs (±3 kJ/mol)

1) P4/nmm, 96.7 Å³ per formula unit, relative energy 0.0 kJ/mol; a = 4.390 Å, c = 10.038 Å; origin choice 2
   Ce (0.750, 0.750, 0.239): 9 Ni at 3.25–3.90 Å, 9 Sn at 3.31–3.67 Å, 4 Ce at 4.39 Å
   Ni (0.750, 0.250, 0.000): 4 Sn at 2.53 Å, 4 Ce at 3.25 Å
   Ni (0.750, 0.750, 0.628): 5 Sn at 2.47–2.54 Å, 5 Ce at 3.38–3.90 Å
   Sn (0.750, 0.250, 0.500): 4 Ni at 2.54 Å, 4 Sn at 3.10 Å, 4 Ce at 3.41 Å
   Sn (0.750, 0.750, 0.874): 5 Ni at 2.47–2.53 Å, 5 Ce at 3.31–3.67 Å

2) I4/mmm, 100.0 Å³ per formula unit, relative energy 24.8 kJ/mol; a = 4.400 Å, c = 10.336 Å
   Ce (0.500, 0.500, 0.500): 8 Ni at 3.39 Å, 10 Sn at 3.42–3.76 Å, 4 Ce at 4.40 Å
   Ni (0.000, 0.500, 0.750): 4 Sn at 2.49 Å, 4 Ce at 3.39 Å
   Sn (0.000, 0.000, 0.636): 4 Ni at 2.49 Å, 1 Sn at 2.82 Å, 5 Ce at 3.42–3.76 Å


# CeNi4Al polymorphs (±0.9 kcal/mol)

1) P-6m2, 87.6 Å³ per formula unit, relative energy 9.5 kcal/mol; a = 5.112 Å, c = 3.872 Å
   Ce (0.000, 0.000, 0.000): 15 Ni at 2.95–3.21 Å, 3 Al at 2.95 Å, 2 Ce at 3.87 Å
   Al (0.333, 0.667, 0.000): 9 Ni at 2.45–2.95 Å, 3 Ce at 2.95 Å
   Ni (0.667, 0.333, 0.000): 6 Ni at 2.42 Å, 3 Al at 2.95 Å, 3 Ce at 2.95 Å
   Ni (0.996, 0.498, 0.500): 6 Ni at 2.42–2.59 Å, 2 Al at 2.45 Å, 4 Ce at 3.21 Å
2) Cmmm, 85.9 Å³ per formula unit, relative energy 0.0 kcal/mol; a = 5.046 Å, b = 8.385 Å, c = 4.063 Å
   Ce (0.000, 0.000, 0.500): 14 Ni at 2.77–3.18 Å, 4 Al at 3.24 Å, 8 Ce at 4.06–5.05 Å
   Al (0.500, 0.000, 0.000): 8 Ni at 2.45–2.48 Å, 4 Ce at 3.24 Å
   Ni (0.500, 0.831, 0.500): 2 Al at 2.48 Å, 7 Ni at 2.49–2.86 Å, 3 Ce at 2.77–2.89 Å
   Ni (0.250, 0.750, 0.000): 2 Al at 2.45 Å, 6 Ni at 2.49–2.52 Å, 4 Ce at 3.18 Å


# CeNiGa polymorphs (±1.9 kJ/mol)

A) Pnma, 55.8 Å³ per formula unit, relative energy 3.4 kJ/mol
   Ce: 6 Ni at 2.90–3.66 Å, 7 Ga at 3.08–3.96 Å, 8 Ce at 3.29–4.88 Å
   Ga: 4 Ni at 2.44–2.57 Å, 7 Ce at 3.08–3.96 Å
   Ni: 4 Ga at 2.44–2.57 Å, 6 Ce at 2.90–3.66 Å
B) P-62m, 55.3 Å³ per formula unit, relative energy 0.0 kJ/mol
   Ce: 6 Ni at 2.88–4.03 Å, 6 Ga at 3.11–3.22 Å, 8 Ce at 3.61–5.06 Å
   Ga: 4 Ni at 2.57–2.72 Å, 2 Ga at 2.84 Å, 6 Ce at 3.11–3.22 Å
   Ni: 3 Ga at 2.72 Å, 6 Ce at 2.88 Å
   Ni: 6 Ga at 2.57 Å, 6 Ce at 2.92–4.03 Å

* * *

## Crystal structures (calculated, ±5 kJ/mol per atom)

### SrZnPb
Space group P6_3/mmc (No. 194), 6 atoms in the conventional cell
Cell: a = 4.669 Å, c = 8.971 Å
Sr ×2 at 0.0000 0.0000 0.0000; neighbours 6 Zn at 3.51 Å, 6 Pb at 3.51 Å, 8 Sr at 4.49–4.67 Å
Zn ×2 at 0.6667 0.3333 0.2500; neighbours 3 Pb at 2.70 Å, 6 Sr at 3.51 Å
Pb ×2 at 0.6667 0.3333 0.7500; neighbours 3 Zn at 2.70 Å, 6 Sr at 3.51 Å
*/
Ashley Nudell Teacher of the Year
What follows is a data listing that someone left in the article.
## Crystal structures (computed, machine-learned potential, ±0.07 eV per atom)

### K2Mg4U3H52O48
Space group P1 (No. 1), 109 atoms in the conventional cell
Cell: a = 6.574 Å, b = 8.247 Å, c = 17.946 Å, α = 94.86 °, β = 93.63 °, γ = 94.61 °
K: neighbours 11 O at 2.68–3.52 Å
Mg: neighbours 6 O at 2.03–2.11 Å
U: neighbours 8 O at 1.84–2.45 Å
H: neighbours 1 O at 0.96–1.00 Å
O: neighbours 0 to 1 O at 1.47–1.48 Å, 0 to 2 U at 1.84–2.45 Å, 0 to 2 K at 2.68–3.52 Å, 0 to 2 H at 0.96–1.00 Å, 0 to 1 Mg at 2.03–2.11 Å
Volume 963.9 Å³ per formula unit, formation energy -156.13 eV per formula unit

---

### PuI4O12
Space group P4_2/n (No. 86), 34 atoms in the conventional cell, origin choice 2
Cell: a = 9.859 Å, c = 5.285 Å
Pu ×2 at 0.7500 0.7500 0.7500; neighbours 8 O at 2.32 Å
I ×8 at 0.2514 0.5262 0.7184; neighbours 3 O at 1.79–1.83 Å
O ×8 at 0.8311 0.9438 0.5502; neighbours 1 I at 1.81 Å, 1 Pu at 2.32 Å
O ×8 at 0.1600 0.6281 0.2559; neighbours 1 I at 1.79 Å
O ×8 at 0.8226 0.9047 0.0558; neighbours 1 I at 1.83 Å, 1 Pu at 2.33 Å
Volume 256.8 Å³ per formula unit, formation energy -15.08 eV per formula unit

---

### AuCl2
Space group P-1 (No. 2), 12 atoms in the conventional cell
Cell: a = 6.643 Å, b = 6.735 Å, c = 7.021 Å, α = 89.01 °, β = 72.33 °, γ = 85.54 °
Au ×2 at 0.7394 0.5086 0.4708; neighbours 2 Cl at 2.29 Å
Au ×2 at 0.6200 0.2336 0.0961; neighbours 4 Cl at 2.26–2.33 Å
Cl ×2 at 0.8421 0.2139 0.2963; neighbours 2 Au at 2.30–2.32 Å
Cl ×2 at 0.3314 0.1854 0.3761; neighbours 2 Au at 2.29–2.33 Å
Cl ×2 at 0.4031 0.2559 0.9007; neighbours 1 Au at 2.27 Å
Cl ×2 at 0.9012 0.2740 0.8237; neighbours 1 Au at 2.26 Å
Volume 74.6 Å³ per formula unit, formation energy -0.80 eV per formula unit

---

### MgTiNbS4
Space group Cm (No. 8), 14 atoms in the conventional cell
Cell: a = 12.855 Å, b = 3.413 Å, c = 5.954 Å, β = 103.93 °
Mg ×2 at 0.7556 0.5000 0.7372; neighbours 6 S at 2.47–2.59 Å
Ti ×2 at 0.5109 0.5000 0.9485; neighbours 6 S at 2.46–2.55 Å
Nb ×2 at 0.5026 0.0000 0.5150; neighbours 6 S at 2.49–2.55 Å
S ×2 at 0.8719 0.0000 0.5808; neighbours 1 Ti at 2.47 Å, 2 Nb at 2.49 Å, 2 Mg at 2.59 Å
S ×2 at 0.6400 0.0000 0.8902; neighbours 2 Ti at 2.46 Å, 1 Nb at 2.49 Å, 2 Mg at 2.57 Å
S ×2 at 0.9037 0.5000 0.0890; neighbours 2 Ti at 2.46 Å, 1 Mg at 2.47 Å, 1 Nb at 2.55 Å
S ×2 at 0.6144 0.5000 0.3719; neighbours 1 Mg at 2.47 Å, 2 Nb at 2.51 Å, 1 Ti at 2.55 Å
Volume 126.8 Å³ per formula unit, formation energy -9.80 eV per formula unit
Today, some of our talented art students delivered May Day “baskets” made from clay flowers (shout out to Lisbon Fire Department for the donation towards our kiln!) they created in class to the Beverly Ann to help brighten their days.
10 months ago, Kortney Groettum Vesel
clay flowers
art students
Congratulations to Mrs. Nudell on winning a National Master Adviser Award for her superb work with our LHS FCCLA chapter!
10 months ago, Kortney Groettum Vesel
Nudell wins National Award
Schedule change! Due to the weather forecast, Sisseton moved their varsity track meet scheduled on Friday to Thursday at 11:00 am. We will not be attending the Sisseton meet. Instead, our varsity track team will be attending the Oakes meet on Thursday, April 25th starting at 2:30.
11 months ago, Kortney Groettum Vesel
Please share! We are on the hunt for a HS Math teacher, a HS English teacher, and an Elementary teacher for the upcoming school year. See our website at for more information!
11 months ago, Kortney Groettum Vesel
Current openings
Congratulations to Kiera and Jack for placing at yesterday's VCSU Math Competition! It was a great day to be a Bronco! Thirteen of our Brainy Broncos volunteered to represent our school and competed both individually and as teams. #BroncoPride #BrainyBroncos
11 months ago, Kortney Groettum Vesel
Math placewinners at VCSU
Today's Junior High track meet has been cancelled and will not be rescheduled.
11 months ago, Kortney Groettum Vesel
Here is some information on the Summer EBT Program. Contact Jen Hehn or Nikki Kenyon if you have any questions.
11 months ago, Kortney Groettum Vesel
Summer EBT info
Due to a large number of Baby Broncos joining us next year, we are adding an additional Kindergarten section! Please share to help us find our next great addition to our Kindergarten team!
11 months ago, Kortney Groettum Vesel
kindergarten opening
Congratulations to the winners of the 2024 high school reading challenge! In first place with 17,122 pages is Lexi, Aubrey, and Mrs. Zahrbock. In second is Kara, Ava, and Mrs. Nudell with 16,025 pages. During the 5 week challenge, the 7 teams read a total of 70,639 pages! Way to go everyone!
11 months ago, LHS Library
picture of first place winners
picture of second place winners
Our herd of Broncos is looking for new team members! If you know of any fantastic candidates in the following positions, send them our way! - HS Math - HS English - Elementary - Custodians See our website at for more information or to apply
11 months ago, Kortney Groettum Vesel
We are hiring
current openings
Come and celebrate an afternoon of formal fun with the family at the annual butterfly ball sponsored by students going to Costa Rica for science this summer. Date: April 21, 2024 Time: 2pm - 3:30pm Where: Lisbon high school gym Cost: $10 per couple (can escort multiple kids) Spectators: $2 This year, we have added prizes and games and refreshments will be provided! Pre-registration is appreciated and can be completed online or sent to Kori Knipple in the Lisbon Elementary School.
11 months ago, Christina McCleary
Drivers Education Announcement: Students interested in Driver Education this summer need to stop in the Middle School or High School offices and pick up the registration form. Dates for the classroom portion of Driver Education will be May 28th - June 1 in Mr. Moss' room in the High School from 9 a.m. to 3 p.m. For more information, contact the Middle School or High School offices.
11 months ago, Jared Hoff
Lisbon Public School District has been awarded the Cognia Values Driven Award of Excellence. This award is one of three state-level awards given by Cognia and is presented to one educational organization that systematically models the following values through their daily efforts to improve outcomes for their students: Dream Big. Stand for the Learner. Be Bold and Daring. A team of staff members will be accepting the award at the Cognia Impact Conference in Bismarck. Go Broncos!!!
11 months ago, Kortney Groettum Vesel
Staff Picture
Help us find the next great members of our Bronco team! We are currently advertising for: - Elementary - HS English - Food Service - Custodians See our website for details:
11 months ago, Kortney Groettum Vesel
We are hiring
From Ransom County Public Health: Measles cases are on the rise in the United States and have been reported as close as MN. Measles is a highly contagious disease and can lead to complications of pneumonia, encephalitis, severe cognitive issues and death. The MMR vaccine is a two-dose series due at 1 year of age and after age 4. Wondering if your child is up to date? Contact Ransom County Public Health to schedule 701-683-6141.
12 months ago, Jared Hoff